/*
Relaxed crystal structures (computed, machine-learned potential, ±0.05 eV/atom)

HfZrS6
Space group Pm (No. 6), 8 atoms in the conventional cell
Cell: a = 5.102 Å, b = 3.600 Å, c = 8.937 Å, β = 97.29 °
Hf ×1; neighbours 8 S at 2.58–2.70 Å
Zr ×1; neighbours 8 S at 2.60–2.71 Å
S ×1; neighbours 1 S at 2.07 Å, 2 Zr at 2.60 Å
S ×1; neighbours 1 S at 2.08 Å, 2 Hf at 2.59 Å
S ×1; neighbours 1 S at 2.07 Å, 2 Zr at 2.60 Å
S ×1; neighbours 1 S at 2.08 Å, 2 Hf at 2.60 Å
S ×1; neighbours 2 Zr at 2.60 Å, 2 Hf at 2.70 Å
S ×1; neighbours 2 Hf at 2.58 Å, 2 Zr at 2.71 Å
Volume 162.8 Å³ per formula unit, formation energy -1.412 eV/atom

HfSb2
Space group Pnnm (No. 58), 24 atoms in the conventional cell
Cell: a = 9.863 Å, b = 14.954 Å, c = 3.830 Å
Hf ×4; neighbours 9 Sb at 2.92–3.44 Å, 4 Hf at 3.83–4.13 Å
Hf ×4; neighbours 8 Sb at 2.95–3.02 Å, 5 Hf at 3.32–4.13 Å
Sb ×4; neighbours 6 Hf at 2.92–3.00 Å, 1 Sb at 3.13 Å
Sb ×4; neighbours 4 Hf at 2.93–3.02 Å, 4 Sb at 3.07–3.10 Å
Sb ×4; neighbours 3 Sb at 2.87–3.07 Å, 3 Hf at 2.96–3.00 Å
Sb ×4; neighbours 4 Hf at 2.95–3.44 Å, 2 Sb at 3.10 Å
Volume 70.6 Å³ per formula unit, formation energy -0.559 eV/atom

HfSb
Space group P2_13 (No. 198), 8 atoms in the conventional cell
Cell: a = 5.572 Å
Hf ×4; neighbours 7 Sb at 2.90–3.06 Å, 6 Hf at 3.43 Å
Sb ×4; neighbours 7 Hf at 2.90–3.06 Å
Volume 43.2 Å³ per formula unit, formation energy -0.736 eV/atom
Same arrangement of atoms: RhSi, BeAu, CrGe, ZrSb

Hf2Sb3
Space group P1 (No. 1), 5 atoms in the conventional cell
Cell: a = 3.255 Å, b = 3.258 Å, c = 18.547 Å, α = 91.47 °, β = 91.69 °, γ = 104.50 °
Hf ×1; neighbours 8 Sb at 2.90–3.57 Å, 7 Hf at 3.25–4.19 Å
Hf ×1; neighbours 8 Sb at 2.90–3.57 Å, 7 Hf at 3.25–4.19 Å
Sb ×1; neighbours 4 Hf at 2.90–3.36 Å, 4 Sb at 3.25 Å
Sb ×1; neighbours 4 Hf at 2.90–3.36 Å, 4 Sb at 3.25 Å
Sb ×1; neighbours 8 Hf at 2.91–3.57 Å, 4 Sb at 3.25 Å
Volume 190.2 Å³ per formula unit, formation energy -0.299 eV/atom

Sm3HfSb5
Space group P6_3/mcm (No. 193), 18 atoms in the conventional cell
Cell: a = 9.315 Å, c = 6.190 Å
Sm ×6; neighbours 9 Sb at 3.16–3.29 Å, 6 Sm at 3.79–4.72 Å, 2 Hf at 3.89 Å
Hf ×2; neighbours 6 Sb at 2.91 Å, 2 Hf at 3.09 Å, 6 Sm at 3.89 Å
Sb ×6; neighbours 2 Hf at 2.91 Å, 5 Sm at 3.16–3.29 Å
Sb ×4; neighbours 2 Sb at 3.09 Å, 6 Sm at 3.29 Å
Volume 232.5 Å³ per formula unit, formation energy -1.119 eV/atom
Same arrangement of atoms: U3ZrSb5

HfTc2Sb
Space group Fm-3m (No. 225), 16 atoms in the conventional cell
Cell: a = 6.425 Å
Hf ×4; neighbours 8 Tc at 2.78 Å, 6 Sb at 3.21 Å
Tc ×8; neighbours 4 Hf at 2.78 Å, 4 Sb at 2.78 Å, 6 Tc at 3.21 Å
Sb ×4; neighbours 8 Tc at 2.78 Å, 6 Hf at 3.21 Å
Volume 66.3 Å³ per formula unit, formation energy -0.411 eV/atom
Same arrangement of atoms: MnPt2Zn, ZrCrTc2, Ta2RuOs, YAu2Ga

Relaxed crystal structures (±0.7 kcal/mol per atom)

### Hf2Se
Space group P6_3/mmc (No. 194), 6 atoms in the conventional cell
Cell: a = 3.426 Å, c = 12.157 Å
Hf ×4 at 0.3333 0.6667 0.0949; neighbours 3 Se at 2.73 Å
Se ×2 at 0.0000 0.0000 0.2500; neighbours 6 Hf at 2.73 Å
Volume 61.8 Å³ per formula unit, formation energy -70 kcal/mol

---

### Hf3Se
Space group Pm-3m (No. 221), 4 atoms in the conventional cell
Cell: a = 4.279 Å
Hf ×3 at 0.0000 0.5000 0.5000; neighbours 4 Se at 3.03 Å
Se ×1 at 0.0000 0.0000 0.0000; neighbours 12 Hf at 3.03 Å
Volume 78.4 Å³ per formula unit, formation energy -15 kcal/mol

---

### Hf23Se25
Space group P1 (No. 1), 48 atoms in the conventional cell
*/

One line further up contains "Hf2Sb3". Quote it in full.

Hf2Sb3